**Material**
____________
## Crystal structures (computed, ±5 kJ/mol per atom)

CaTeO3
Space group P2_1 (No. 4), 30 atoms in the conventional cell
Cell: a = 8.398 Å, b = 5.670 Å, c = 11.304 Å, β = 110.20 °
Ca ×2 at 0.2961 0.8141 0.9458; neighbours 7 O at 2.21–3.05 Å
Ca ×2 at 0.0017 0.8316 0.1330; neighbours 8 O at 2.36–2.70 Å
Ca ×2 at 0.9794 0.2592 0.3839; neighbours 7 O at 2.30–2.57 Å
Te ×2 at 0.2555 0.3252 0.1702; neighbours 3 O at 1.85 Å
Te ×2 at 0.6891 0.2379 0.5263; neighbours 3 O at 1.84 Å
Te ×2 at 0.3319 0.2521 0.7518; neighbours 3 O at 1.86 Å
O ×2 at 0.0739 0.2283 0.2159; neighbours 1 Te at 1.85 Å, 3 Ca at 2.30–3.05 Å
O ×2 at 0.1531 0.5577 0.0515; neighbours 1 Te at 1.87 Å, 3 Ca at 2.38–2.44 Å
O ×2 at 0.5277 0.6389 0.0919; neighbours 1 Te at 1.87 Å, 2 Ca at 2.30–2.49 Å
O ×2 at 0.2390 0.5254 0.7938; neighbours 1 Te at 1.87 Å, 3 Ca at 2.30–2.67 Å
O ×2 at 0.2438 0.7095 0.3008; neighbours 1 Te at 1.84 Å, 1 Ca at 2.36 Å
O ×2 at 0.1857 0.5057 0.5172; neighbours 1 Te at 1.85 Å, 2 Ca at 2.33–2.51 Å
O ×2 at 0.1763 0.9779 0.4975; neighbours 1 Te at 1.85 Å, 2 Ca at 2.34–2.50 Å
O ×2 at 0.8486 0.5660 0.2444; neighbours 1 Te at 1.86 Å, 3 Ca at 2.35–2.57 Å
O ×2 at 0.2100 0.0903 0.0481; neighbours 1 Te at 1.86 Å, 3 Ca at 2.21–2.70 Å
Volume 84.2 Å³ per formula unit, formation energy -1059 kJ/mol

H20N8SO13
Space group P2_1 (No. 4), 84 atoms in the conventional cell
Cell: a = 9.788 Å, b = 5.906 Å, c = 12.266 Å, β = 93.13 °
H ×2 at 0.6610 0.4604 0.0761; neighbours 1 N at 1.03 Å
H ×2 at 0.3299 0.4495 0.4745; neighbours 1 N at 1.02 Å
H ×2 at 0.5038 0.4939 0.1220; neighbours 1 N at 1.02 Å
H ×2 at 0.9326 0.5661 0.3834; neighbours 1 N at 1.02 Å
H ×2 at 0.8478 0.3888 0.2981; neighbours 1 N at 1.03 Å
H ×2 at 0.1002 0.1669 0.0932; neighbours 1 N at 1.03 Å
H ×2 at 0.6767 0.5516 0.7218; neighbours 1 N at 1.02 Å
H ×2 at 0.1570 0.8993 0.1123; neighbours 1 N at 1.03 Å
H ×2 at 0.2120 0.6579 0.4607; neighbours 1 N at 1.02 Å
H ×2 at 0.0841 0.9726 0.9932; neighbours 1 N at 1.02 Å
H ×2 at 0.9879 0.9522 0.1012; neighbours 1 N at 1.03 Å
H ×2 at 0.0060 0.4721 0.2727; neighbours 1 N at 1.02 Å
H ×2 at 0.5173 0.5389 0.7678; neighbours 1 N at 1.03 Å
H ×2 at 0.2466 0.5382 0.5824; neighbours 1 N at 1.03 Å
H ×2 at 0.8775 0.6567 0.2584; neighbours 1 N at 1.03 Å
H ×2 at 0.5969 0.7228 0.0946; neighbours 1 N at 1.03 Å
H ×2 at 0.1628 0.3928 0.4825; neighbours 1 N at 1.02 Å
H ×2 at 0.5433 0.6242 0.6398; neighbours 1 N at 1.03 Å
H ×2 at 0.5284 0.5595 0.9946; neighbours 1 N at 1.02 Å
H ×2 at 0.5646 0.3522 0.6764; neighbours 1 N at 1.02 Å
S ×2 at 0.7443 0.0735 0.1675; neighbours 4 O at 1.47–1.49 Å
N ×2 at 0.2461 0.5067 0.1274; neighbours 3 O at 1.25 Å
N ×2 at 0.5740 0.5591 0.0717; neighbours 4 H at 1.02 Å
N ×2 at 0.8998 0.5614 0.6263; neighbours 3 O at 1.24 Å
N ×2 at 0.0821 0.9994 0.0751; neighbours 4 H at 1.02 Å
N ×2 at 0.9159 0.5218 0.3034; neighbours 4 H at 1.02 Å
N ×2 at 0.5761 0.5163 0.7015; neighbours 4 H at 1.02 Å
N ×2 at 0.5813 0.4796 0.4105; neighbours 3 O at 1.24–1.27 Å
N ×2 at 0.2384 0.5095 0.4994; neighbours 4 H at 1.02 Å
O ×2 at 0.2988 0.6973 0.1441; neighbours 1 N at 1.25 Å
O ×2 at 0.8890 0.3536 0.6393; neighbours 1 N at 1.24 Å
O ×2 at 0.8273 0.8679 0.1545; neighbours 1 S at 1.47 Å
O ×2 at 0.9615 0.6418 0.5481; neighbours 1 N at 1.25 Å
O ×2 at 0.8011 0.2620 0.1063; neighbours 1 S at 1.47 Å
O ×2 at 0.8482 0.6947 0.6924; neighbours 1 N at 1.26 Å
O ×2 at 0.6016 0.0270 0.1259; neighbours 1 S at 1.49 Å
O ×2 at 0.3204 0.3364 0.1193; neighbours 1 N at 1.25 Å
____________

**Request**
Starting at the line with "4), 84", write out the rest of the lines above.

**Reply**
Space group P2_1 (No. 4), 84 atoms in the conventional cell
Cell: a = 9.788 Å, b = 5.906 Å, c = 12.266 Å, β = 93.13 °
H ×2 at 0.6610 0.4604 0.0761; neighbours 1 N at 1.03 Å
H ×2 at 0.3299 0.4495 0.4745; neighbours 1 N at 1.02 Å
H ×2 at 0.5038 0.4939 0.1220; neighbours 1 N at 1.02 Å
H ×2 at 0.9326 0.5661 0.3834; neighbours 1 N at 1.02 Å
H ×2 at 0.8478 0.3888 0.2981; neighbours 1 N at 1.03 Å
H ×2 at 0.1002 0.1669 0.0932; neighbours 1 N at 1.03 Å
H ×2 at 0.6767 0.5516 0.7218; neighbours 1 N at 1.02 Å
H ×2 at 0.1570 0.8993 0.1123; neighbours 1 N at 1.03 Å
H ×2 at 0.2120 0.6579 0.4607; neighbours 1 N at 1.02 Å
H ×2 at 0.0841 0.9726 0.9932; neighbours 1 N at 1.02 Å
H ×2 at 0.9879 0.9522 0.1012; neighbours 1 N at 1.03 Å
H ×2 at 0.0060 0.4721 0.2727; neighbours 1 N at 1.02 Å
H ×2 at 0.5173 0.5389 0.7678; neighbours 1 N at 1.03 Å
H ×2 at 0.2466 0.5382 0.5824; neighbours 1 N at 1.03 Å
H ×2 at 0.8775 0.6567 0.2584; neighbours 1 N at 1.03 Å
H ×2 at 0.5969 0.7228 0.0946; neighbours 1 N at 1.03 Å
H ×2 at 0.1628 0.3928 0.4825; neighbours 1 N at 1.02 Å
H ×2 at 0.5433 0.6242 0.6398; neighbours 1 N at 1.03 Å
H ×2 at 0.5284 0.5595 0.9946; neighbours 1 N at 1.02 Å
H ×2 at 0.5646 0.3522 0.6764; neighbours 1 N at 1.02 Å
S ×2 at 0.7443 0.0735 0.1675; neighbours 4 O at 1.47–1.49 Å
N ×2 at 0.2461 0.5067 0.1274; neighbours 3 O at 1.25 Å
N ×2 at 0.5740 0.5591 0.0717; neighbours 4 H at 1.02 Å
N ×2 at 0.8998 0.5614 0.6263; neighbours 3 O at 1.24 Å
N ×2 at 0.0821 0.9994 0.0751; neighbours 4 H at 1.02 Å
N ×2 at 0.9159 0.5218 0.3034; neighbours 4 H at 1.02 Å
N ×2 at 0.5761 0.5163 0.7015; neighbours 4 H at 1.02 Å
N ×2 at 0.5813 0.4796 0.4105; neighbours 3 O at 1.24–1.27 Å
N ×2 at 0.2384 0.5095 0.4994; neighbours 4 H at 1.02 Å
O ×2 at 0.2988 0.6973 0.1441; neighbours 1 N at 1.25 Å
O ×2 at 0.8890 0.3536 0.6393; neighbours 1 N at 1.24 Å
O ×2 at 0.8273 0.8679 0.1545; neighbours 1 S at 1.47 Å
O ×2 at 0.9615 0.6418 0.5481; neighbours 1 N at 1.25 Å
O ×2 at 0.8011 0.2620 0.1063; neighbours 1 S at 1.47 Å
O ×2 at 0.8482 0.6947 0.6924; neighbours 1 N at 1.26 Å
O ×2 at 0.6016 0.0270 0.1259; neighbours 1 S at 1.49 Å
O ×2 at 0.3204 0.3364 0.1193; neighbours 1 N at 1.25 Å